Labor’s Last Chance for Solidarity
Many unions responded to past attacks by abandoning the rest of the working class. To fight Trump, that won't cut it.

Joe Brusky / Flickr
In 1980, PATCO leadership infamously chose to grovel to Ronald Reagan, endorsing his presidential run. Less than a year later, Reagan smashed PATCO and helped jumpstart American labor’s precipitous decline.
Unions in the Trump era face a familiar dilemma: how to grapple with powerful politicians poised to launch broad attacks on the American working class. The stakes of the dilemma are no less than those faced by PATCO under Reagan: unions that give their imprimatur to an anti-union president will soon find that president destroying them and the rest of the labor movement anyway.
Too often in American history, unions have responded to attacks by narrowing rather than expanding the scope of their fight, abandoning the increasingly massive sea of unorganized workers as well as cross-sector solidarity in an attempt to curry favor with otherwise anti-worker politicians.
Given the sheer ferocity of the Trump administration and the already weakened state it finds itself in, this may be organized labor’s last chance to learn from the recurring lesson of its past: when unions break solidarity with other workers — union and nonunion — out of political expedience, they too suffer in the end.
Much has been made of unions’ lack of a unified approach to the Trump administration, varying from hostile to cautious to sycophantic. Despite their weak position after decades of retreat, the choices made by labor leaders still matter. Unions must present a unified resistance with one another, as well as with nonunion workers, against the Trump administration. Union support for Trump will provide Trump the populist veneer needed to launch and sustain hideous attacks against not only unions, but civil rights, immigrants, and black, Latino, and Muslim-Americans.
American unions have not always chosen to be champions of the broader American working class, and they have suffered as a result. They have, however, at least survived their checkered history of solidarity. With November’s election of the most diabolically anti-worker and anti-union government in recent American history, this time may be different. This may be unions’ last chance for solidarity with the rest of the American working class.
The Indirect Attack on Unions
Union leaders bear a responsibility to fight for improvements in the lives of their members and survival of their organizations, which often requires compromises with capitalists and conservative politicians. Surviving to fight another day, and winning strong local contracts for members are not only necessary, but laudable strategic considerations.
Leaders of several national unions, mostly in the building trades, quickly issued ringing endorsements of Trump after his inauguration. If pressed, the Trump-lauding unions would likely justify their actions on pragmatic grounds: the president is going to bring home the bacon for them and their members.
The narrow, craft-based model of the building trades has long engendered conservative politics from these particular unions. But unions outside of the building trades also lauded Trump, and the fact that several unions inside the building trades did not join them suggests internal union politics also plays a significant role in determining unions’ support or opposition to Trump.
This is no rare break in the sacred principle of solidarity with the rest of the working class. American unions have many times chosen a quick buck for members over solidarity with non-member workers. While union leaders may have their members’ interests in mind, the breaks in solidarity are wrongheaded. To understand why this is such a problem, we must learn from the consequences of previous examples of union leadership’s failures.
The AFL-CIO opposed progressive immigration reform for decades, ostensibly choosing to protect jobs for members over the rights of immigrant workers. This did not stem the tide of immigrant workers into the United States, but did leave immigrant workers more vulnerable to employer exploitation, more fearful of organizing, and ultimately easier for capitalists to use to undercut unions.
American unions consistently supported American imperialist projects for much of the twentieth century through programs such as the AFL-CIO’s now-defunct American Institute for Labor Development, supporting interventions that often overthrew popular pro-worker leaders and repressed militant labor movements — all to curry favor with American politicians and win for its membership potential crumbs of the American government’s plunder. This did not stop American politicians from attacking unions, but did create huge amounts of easily exploitable foreign workers who fled the effects of imperialism in their home countries and came to the United States — only to find that US unions wanted nothing to do with them.
The AFL, founders of the modern American movement, fought for decades to exclude unskilled workers to protect the privilege of its skilled membership. This didn’t prevent the onset of technological advances that deskilled many craft workers trades, but did lead to a great decline of the AFL.
American unions excluded or segregated black workers into separate locals for years, protecting racial hierarchy in the American workplace rather than linking arms with oppressed black workers. Unions have also long elected to invest the bulk of their resources into servicing existing members rather than organizing nonunion workers. In both cases, excluded workers are left little choice but to work for low pay that put downward pressure on union wages, cross picket lines as strikebreakers, or be otherwise used by employers as weapons against unions’ power.
To be sure, American labor has a long tradition of solidarity as well. Yet the pro-Trump leaders’ recent abandonment of immigrants, Muslims, nonunion working-class Americans, and many more is part of an equally strong tradition rife with lessons for our present moment.
Unions’ solidarity with the nonunion working class is obviously a moral issue, but it’s also a matter of self-interest. Unions’ prosperity is most directly tied to preserving and expanding their roster of dues-paying members, but their fate is also tied to the plight of nonunion working people.
For example, unions have historically gone on strike (generally a positive sign of organization, militancy, and hope) at much higher rates when unemployment is low and wages are on the rise. Unions also grew at faster rates when labor markets tightened and wages were going up. Union-member wages rose and fell along with nonunion wages throughout the twentieth century.
Whether unions refused to organize them, opposed their legal rights, or supported their political repression, workers shunned by unions have regularly come back to haunt labor like ghosts. Workers left alone to fend for themselves are left little choice but to undercut unions. Failure to recognize this relationship only worsens labor’s current state of despair.
Trump is poised to launch a multi-faceted attack on all working Americans. Trump may offer a program that benefits certain unions in the very short term — such as the building trades through infrastructure spending — but his assault on public education, financial regulation, and immigrant rights (just to name a few) would be devastating for working people as a whole.
Besides his attacks on workers in general, Trump will also attempt to directly legislate American unions out of existence. He has already expressed ardent support for Right to Work legislation (Vice President Pence previously ushered its passage in Indiana as governor), and Republicans have already introduced a national right-to-work bill into Congress. If passed, national Right to Work spells, at best, a defensive struggle for survival for most unions.
In a meeting where several union leaders praised him as labor’s savior, Trump still refused to commit to upholding the Davis-Bacon Act, the act that mandates prevailing wages and is largely responsible for the building trades’ continued survival. Reversal of the act would strip the building trades of their primary remaining means of procuring work and likely send them into an organizational death spiral.
Trump’s refusal should be seen as a harbinger of things to come: even at the exact moment union leaders were pledging their support to the president, Trump refused to assure them that his administration would not attack them.
If allowed, the Trump-appointed National Labor Relations Board will halt most new organizing. Card-check agreements, departmental elections, and quick election procedures (the primary mechanisms unions have used recently to organize nonunion workers) will be abolished — effectively slamming shutting most of the doors American labor has used to grow in recent years.
There should be no delusions: no amount of groveling or attempts to distance themselves from the rest of the working class will spare unions.
An Accomplice to Fascism
There are undeniable structural pressures on many union leaders to accommodate Trump or temper their opposition. But every member of the American labor movement must push the limits of their resistance to the Trump administration.
Where intense restrictions or implacable conservative leadership or membership prevent all-out opposition, unionists must at least fight anyone who props Trump up. Where these pressures are not as strong — among certain unions’ leadership, rank-and-filers, and left-labor activists — union leaders must become torchbearers of the Trump resistance.
Certain unions negotiate contracts or otherwise engage directly with the government, and their opposition is structurally limited by this fact. Union leaders bear a responsibility to improve the lives of their members and fight for the survival of the organization, but they can and must do so in a way that doesn’t simultaneously bolster Trump’s dangerous working-class credibility. When unions must negotiate with the administration, they should of course win positive agreements where possible, but they must claim these victories as the result of worker struggle — not of Trump’s benevolence and not in a way that bolsters his pro-worker credentials.
Where unions can declare total war on the Trump regime, they should.
Several national unions have already taken steps to declare opposition to Trump. The SEIU filed an amicus curiae brief against Trump’s Muslim ban, while national leadership of other unions such as the American Federation of Teachers and UNITE HERE issued their own denouncements.
Yet unions can and should go even further. If solidarity with all workers is of the essence, unions must ask themselves what resistance to Trump would look like if campaigns to defend nonunion American workers were treated with equal urgency as those to defend members.
Due largely to the Democratic Party’s well-documented abandonment of the American working class, unions face a challenge of considerable Trump support among their rank and file — AFL-CIO exit polls had 43 percent of union households voting for Trump — and some unions will shirk opposing Trump in fear of alienating pro-Trump members. Yet there is no institution better positioned in society than unions to engage workers in anti-Trump and antiracist political education, mobilizing workers across racial lines against the rich on a daily basis.
If unions drive militant workplace struggles that engage members, they will find their members remarkably open-minded to new political proposals. And besides, if unions don’t engage pro-Trump workers in political education to win them back from racist faux-populism, who will?
Fighting, not flattery, has always been the engine of unions’ success. Ironically, it is largely labor’s refusal to stand up to the Democratic Party that has led the movement into such a dire mess. Fighting Trump publicly will inevitably entail personal and organizational risk, as most genuine struggle does. Given the bloodthirsty militancy of the Trump regime’s anti-unionism, however, Labor’s position is like that of a prisoner on death row: rebellion is risky, but the alternative is even bleaker.
What Is to Be Done?
But the strategy cannot be to persuade opportunistic labor leaders of the error of their ways, or rely on otherwise hamstrung leadership. Rank-and-file union members and labor leftists must seize the reigns of labor’s Trump opposition themselves.
If widespread impression of a working-class mandate emboldens and empowers the Trump administration, union activists shoulder a great responsibility to make clear that the pro-Trump opportunists do not speak for the American labor movement or for the American working class. Their cries must be loud enough to shatter any delusions that Donald Trump acts with support of the American union worker.
If the rank and file and labor left do not speak up, the most backwards element of labor’s leadership will speak for them. Worse yet, Donald Trump will commit atrocities in their name.
IBEW members led an exemplary protest during Trump’s visit to the North America’s Building Trades Unions National Legislative Conference, shouting Trump down despite the invitation extended to him. Union activists should organize anti-Trump solidarity committees within their locals to educate and mobilize members around any looming attacks from his administration.
Yet the crisis also presents opportunity. With union and nonunion workers both so blatantly under attack by the Right, the alignment of interests and need for solidarity has rarely been so obvious and ripe for organizing. Staffers and rank and filers should obviously push for as much solidarity action as possible from their unions, but should also seize the moment to push for lasting reforms and a more class-based perspective in general within their union.
Political education programs, civil rights language in union contracts, greater financial commitment to organizing nonunion workers, minority hiring programs in union shops, member-action committees on social justice issues such as racism — now is the time to agitate and push for programs that encourage a stronger class-based politics within our unions.
The Long-Term Solution
The crisis labor currently finds itself can’t be resolved without another critical transformation: never has the need for internal democratization within unions ever been so blatant.
[a table of results, not part of this piece]
**Enthalpies of isomers, computed (isolated molecules, 298.15 K)**

**C11H8BrNO2 (±3 kJ/mol)**

| isomer | relative enthalpy (kJ/mol) |
| --- | --- |
| COC(=O)c1ccc2ccc(Br)cc2n1 | 0.0 |
| N#Cc1ccc([C@@H]2COC(=O)[C@H]2Br)cc1 | 34.1 |
| N#Cc1ccc(CC(=O)/C=C(\O)Br)cc1 | 67.7 |
| N#Cc1ccc(/C=C/C(=O)OCBr)cc1 | 74.8 |
| N#Cc1ccc(CC(=O)C(=O)CBr)cc1 | 83.9 |
| N#Cc1ccc(COC(=O)/C=C/Br)cc1 | 90.2 |

**C11H16N4O3Si (±1.2 kJ/mol)**

| isomer | relative enthalpy (kJ/mol) |
| --- | --- |
| C[Si](C)(C)n1cc(C(=O)O[C@@H]2NC[C@H](C#N)O2)cn1 | 0.0 |
| C[Si](C)(C)n1cc(C(=O)O[C@@H]2NC[C@@H](C#N)O2)cn1 | 4.2 |

**C7H7N3O3 (±2 kJ/mol)**

| isomer | relative enthalpy (kJ/mol) |
| --- | --- |
| CC(=O)Oc1ncc(C(N)=O)cn1 | 0.0 |
| CC(=O)Oc1cnc(C(N)=O)cn1 | 5.5 |
| COC(=O)c1ncc(C(N)=O)cn1 | 46.6 |
| CC(=O)Oc1ccc(C(N)=O)nn1 | 76.9 |
| COC(=O)c1ccnc(/C=N\O)n1 | 233.9 |
| CC(=O)Nc1ccncc1[N+](=O)[O-] | 290.9 |
| CC(=O)Nc1ccnc([N+](=O)[O-])c1 | 291.6 |
| CC(=O)Nc1ncccc1[N+](=O)[O-] | 292.7 |
| CC(=O)Nc1cccnc1[N+](=O)[O-] | 295.9 |
| CC(=O)Nc1ccc([N+](=O)[O-])nc1 | 297.4 |
| C#CCOc1nnc(C(=O)OC)[nH]1 | 320.0 |
| CCOc1coc(/C(C#N)=N\O)n1 | 350.6 |

-----

Computed isomers (isolated molecules, 298.15 K):

C15H21O2PS (±0.013 eV)

isomer: ΔH relative to the lowest isomer listed (eV)
CC(=O)[C@@H]1CSC[C@@H]1COc1cccc(P(C)C)c1: 0.028
CC(=O)[C@@H]1CSC[C@H]1COc1cccc(P(C)C)c1: 0.000

C10H18FN5O3 (±0.013 eV)

C[C@@](F)(CN(N)[C@H](O)CCO)Oc1nnccc1N: 0.223
C[C@@](F)(CN(N)[C@@H](O)CCO)Oc1nnccc1N: 0.000

C17H23NS (±0.04 eV)

C[C@@H]1CCc2cn(C#C[C@@H]3CCCCCS3)cc2C1: 2.406
CN(c1cccc2c1CC2)[C@@H]1CC[C@@H]2CSCC[C@H]21: 1.459
Sc1ccccc1/C=N/[C@@H]1CC[C@H]2CCCC[C@@H]2C1: 0.000
It is an issue and opportunity relevant to all of labor, not just the Trump panderers. All unions need democratic reforms to empower members and recapture the potential for the mass participation and action that originally built American labor.
This struggle for democracy, and to seize the crisis for good, will take different forms in different unions. In the unions with conservative leadership sidling up to the Trump administration, there can be no shortcut to rank and filers organizing caucuses and slates to take back their unions, as the Caucus of Rank-and-File Educators in the Chicago Teachers Union and the Teamsters for a Democratic Union have done.
In the more progressive unions within American labor, with well-intentioned and relatively leftist leadership (though often stuck in conservative organizational routines), staffers and rank and filers can push to persuade their unions to adopt needed changes. They can make a compelling case that adopting a class-based perspective for the union — as leaders of the entire working class — will ultimately strengthen the union itself. In many progressive unions, leadership will be amenable to such ideas if pushed aggressively and demonstrated to be effective.
Moreover, labor’s crisis presents an opportunity of sorts: With right-to-work legislation looming and unions’ revenue in jeopardy, leadership may be more open to creating engaged membership.
Whether it is through persuasive organizing in more left-leaning unions or through sheer self-organizational rank-and-file force in the more conservative, a silver lining to Trump’s attacks and conservative labor leader’ opportunism is the enormous organizing potential to make the transformational changes American labor has long needed.
A Vision of Our Own
Unionists must simultaneously lead the fightback against Trump and go beyond simply leading the resistance — they must develop a positive vision of a new working-class politics.
While many unions have long-embraced the economic nationalism that Trump has unexpectedly brought to the White House, this is a dangerous and short-term strategy. Unionists have to offer a political vision and campaigns that have a real grounding in the realities of American workers — something that Trump’s nationalism will ultimately fail to do and the mainstream Democratic Party does not even attempt to do.
Endorsing Trump’s chauvinistic economic nationalism in the name of “American jobs” is obviously wrongheaded, and attempting to pressure Trump to keep his populist campaign promises is a gimmicky shortcut. Instead, unions must push themselves to launch new, bottom-up campaigns, their own political candidates, and fresh messages that resonate with American workers daily lives.
For example, rather than the apologetic tenor of many recent labor struggles, the Harvard cafeteria workers strike combined an unabashedly ambitious message (a guaranteed annual income) with an ambitious tactic (an indefinite strike), both of which resonated with workers and the public and resulted in a resounding victory.
Time is of the essence. If unions stand idly by while Muslim, Latino, black, and women workers are deported and jailed, while women workers are increasingly degraded, and while millions of workers’ healthcare disappears and standards of life erode, they will undermine the kind of mass movement they will need to defend themselves from imminent attacks against unions.
Declarations of support for Trump from various union leaders took the first step in the wrong direction. Union members and activists cannot sit back and hope for leaders to change course, or even for more progressive-minded leaders to navigate complicated political waters. They must go all-in in a war against Trump. American unions have to get on the right side of history — or be swept into its dustbin.